[Input]
/*
Crystal structure (calculated, ±3 kJ/mol per atom)

### Na7CaY3Si3S3O24
Space group P1 (No. 1), 123 atoms in the conventional cell
Cell: a = 9.128 Å, b = 9.144 Å, c = 22.056 Å, α = 89.43 °, β = 89.38 °, γ = 60.61 °
Na: neighbours 5 to 8 O at 2.17–3.05 Å
Ca: neighbours 6 to 8 O at 2.20–2.82 Å
Y: neighbours 6 to 8 O at 2.08–2.78 Å
Si: neighbours 4 O at 1.60–1.67 Å
S: neighbours 4 O at 1.45–1.50 Å
O: neighbours 0 to 1 S at 1.45–1.50 Å, 0 to 1 Ca at 2.20–2.82 Å, 0 to 3 Na at 2.17–3.05 Å, 0 to 1 Si at 1.60–1.67 Å, 0 to 2 Y at 2.08–2.78 Å
Volume 534.6 Å³ per formula unit, formation energy -10698 kJ/mol

-----

Relaxed crystal structure (calculated, machine-learned potential, ±0.04 eV/atom)

YTh4O10
Space group I4/m (No. 87), 30 atoms in the conventional cell
Cell: a = 8.750 Å, c = 5.532 Å
Y ×2 at 0.5000 0.5000 0.5000; neighbours 8 O at 2.39 Å
Th ×8 at 0.8990 0.2982 0.5000; neighbours 8 O at 2.39–2.41 Å
O ×16 at 0.0996 0.1997 0.2493; neighbours 3 Th at 2.39 Å, 1 Y at 2.39 Å
O ×4 at 0.0000 0.5000 0.7500; neighbours 4 Th at 2.41 Å
Volume 211.8 Å³ per formula unit, formation energy -3.970 eV/atom

-----

Relaxed crystal structures (calculated, machine-learned potential, ±0.05 eV per atom)

### LaGaSi
Space group I4_1md (No. 109), 12 atoms in the conventional cell
Cell: a = 4.283 Å, c = 14.363 Å
La ×4 at 0.5000 0.5000 0.3753
Ga ×4 at 0.0000 0.0000 0.4583
Si ×4 at 0.5000 0.0000 0.0413
Volume 65.9 Å³ per formula unit, formation energy -2.39 eV per formula unit
Same arrangement of atoms: LaRhAs, ErAlSi, NdGaSi, SmPtSi

---

### Na7Cr2O6
Space group C2/c (No. 15), 60 atoms in the conventional cell
Cell: a = 14.637 Å, b = 5.743 Å, c = 10.460 Å, β = 105.32 °
Na ×8 at 0.0593 0.3581 0.6510
Na ×8 at 0.1679 0.5889 0.9040
Na ×8 at 0.2267 0.0355 0.8097
Na ×4 at 0.0000 0.9242 0.7500
Cr ×8 at 0.1176 0.8944 0.5390
O ×8 at 0.0974 0.2276 0.8750
O ×8 at 0.1207 0.7235 0.6845
O ×8 at 0.1745 0.1707 0.5799
Volume 212.0 Å³ per formula unit, formation energy -25.16 eV per formula unit

---

### Ba2YTi2F11
Space group P3_2 (No. 145), 48 atoms in the conventional cell
Cell: a = 7.820 Å, c = 13.232 Å
Ba ×3 at 0.8513 0.9034 0.6733
Ba ×3 at 0.5430 0.2192 0.8416
Y ×3 at 0.5232 0.7007 0.9116
Ti ×3 at 0.0185 0.7087 0.8714
Ti ×3 at 0.1347 0.4391 0.7450
F ×3 at 0.0205 0.7829 0.0193
F ×3 at 0.9479 0.4144 0.8778
F ×3 at 0.3813 0.0999 0.4816
F ×3 at 0.8824 0.8858 0.1738
F ×3 at 0.2415 0.2536 0.1945
F ×3 at 0.6095 0.9198 0.0496
F ×3 at 0.6205 0.5435 0.0021
F ×3 at 0.3943 0.1494 0.0235
F ×3 at 0.3255 0.8255 0.9148
F ×3 at 0.2971 0.7302 0.4070
F ×3 at 0.2940 0.4037 0.8710
Volume 233.6 Å³ per formula unit, formation energy -60.96 eV per formula unit

---

### Ba4Co9La6MnO30
Space group Cmmm (No. 65), 100 atoms in the conventional cell
Cell: a = 7.759 Å, b = 7.825 Å, c = 19.054 Å
Ba ×8 at 0.7500 0.2500 0.8974
La ×4 at 0.7500 0.7500 0.5000
La ×8 at 0.7500 0.7500 0.3017
Mn ×2 at 0.5000 0.5000 0.0000
Co ×4 at 0.5000 0.0000 0.2020
Co ×2 at 0.0000 0.5000 0.0000
Co ×4 at 0.0000 0.5000 0.5977
Co ×4 at 0.5000 0.5000 0.2063
Co ×4 at 0.5000 0.5000 0.5984
O ×8 at 0.7421 0.5000 0.7848
O ×4 at 0.5000 0.5000 0.1040
O ×2 at 0.5000 0.5000 0.5000
O ×4 at 0.5000 0.5000 0.3064
O ×4 at 0.5000 0.7403 0.0000
O ×8 at 0.5000 0.7414 0.2154
O ×8 at 0.5000 0.7572 0.4043
O ×4 at 0.0000 0.5000 0.1086
O ×4 at 0.7531 0.5000 0.0000
O ×8 at 0.7565 0.5000 0.5957
O ×4 at 0.0000 0.5000 0.3057
O ×2 at 0.0000 0.5000 0.5000
Volume 578.4 Å³ per formula unit, formation energy -116.50 eV per formula unit
*/

[To do]
Keep only the lines further up with "Na7Cr2O6".

[Result]
### Na7Cr2O6